
This is the reason for the continuous shedding of the buds that have just grown in the peak blooming season in autumn.

~~~
## Proton affinities of CC(C)(C)COC(=O)C(N)N (calculated, gas phase, 298.15 K, ±2 kJ/mol)

ion formed	atom	proton affinity (kJ/mol)
CC(C)(C)COC(=O)C(N)[NH3+]	N	929.2
CC(C)(C)COC(=[OH+])C(N)N	O	887.1
~~~
The piece goes on here.

Published: 2024-10-07 Author: mysheen
Last Updated: 2024/10/07, With the advent of autumn, triangular plum has entered another peak flowering season. after a series of management, most varieties of triangular plum may blossom in autumn. The triangulated plum of the diligent flower variety is already quietly gestating buds. But there is.

With the advent of autumn, triangular plum has entered another peak flowering season. after a series of management, most varieties of triangular plum may blossom in autumn. The triangulated plum of the diligent flower variety is already quietly gestating buds. However, some flower friends are delighted to find that the small bud that is just about to bloom has suddenly fallen off. I think there are the following reasons.

1. Watering too often. As we all know, if you want triangular plums to blossom, most varieties have to go through water control treatment. Water control is about one and a half months in the early bud stage of triangulated plum, each time waiting for the soil to dry, branches and leaves drooping, wilting and then irrigating a small amount of water. During the period with spraying phosphorus and potassium fertilizer, repeat this for about a month, and then return to normal watering for about 20 days, so that the triangular plum will have a bud. Some flower friends feel that there is a large shortage of water during the water control period, so they will replenish a lot of water to the plum in the flower bud stage, watering too frequently, the basin soil will not dry for a long time, the root system can not breathe freely and can not transfer nutrients to the bud normally, which will cause the bud to fall off.

two。 Too little fertilizer. If you want triangular plum to blossom more, there must be plenty of fertilizer. Among the three main fertilizers of nitrogen, phosphorus and potassium, nitrogen fertilizer promotes leaves, phosphorus fertilizer promotes flowers, and potassium fertilizer promotes stems, so phosphorus and potassium fertilizer is two indispensable fertilizers for flowering plants at flowering stage. Some flower friends only care about water control, do not give timely supply of phosphorus and potassium fertilizer, or fertilization is unreasonable, partial application of nitrogen fertilizer, will cause insufficient fertilizer supply in the flower bud stage and cause the bud to fall off.

+++
Conformers (calculated, gas phase, atoms numbered as in the SMILES, hydrogens last, ±0.004 eV):

Cl[N@]1C[C@@H]1Oc1ccccc1:

| conformer | shape | energy above the lowest (eV) |
| --- | --- | --- |
| 1 | C3-C4-O5-C6 -158°; C4-O5-C6-C7 16° | 0.000 |
| 2 | C3-C4-O5-C6 86°; C4-O5-C6-C7 178° | 0.121 |

Clc1ccc([C@H]2C[N@@]2C2CC2)cc1:

| conformer | shape | energy above the lowest (eV) |
| --- | --- | --- |
| 1 | C4-C5-C6-C7 34°; C7-N8-C9-C10 -115° | 0.000 |
| 2 | C4-C5-C6-C7 -143°; C7-N8-C9-C10 176° | 0.002 |
| 3 | C4-C5-C6-C7 -145°; C7-N8-C9-C10 9° | 0.111 |

Clc1ccc([C@H]2C[N@@]2Cc2ccccc2)cc1:

| conformer | shape | energy above the lowest (eV) |
| --- | --- | --- |
| 1 | C4-C5-C6-C7 -162°; C7-N8-C9-C10 149°; N8-C9-C10-C11 -141° | 0.000 |
| 2 | C4-C5-C6-C7 -168°; C7-N8-C9-C10 144°; N8-C9-C10-C11 38° | 0.001 |
| 3 | C4-C5-C6-C7 -157°; C7-N8-C9-C10 152°; N8-C9-C10-C11 35° | 0.002 |
| 4 | C4-C5-C6-C7 -157°; C7-N8-C9-C10 155°; N8-C9-C10-C11 -140° | 0.003 |
| 5 | C4-C5-C6-C7 -154°; C7-N8-C9-C10 -87°; N8-C9-C10-C11 -40° | 0.063 |

FC(F)(F)O[C@H]1C[N@]1C1CC1:

| conformer | shape | energy above the lowest (eV) |
| --- | --- | --- |
| 1 | F1-C2-O5-C6 59°; C2-O5-C6-C7 -159°; C7-N8-C9-C10 113° | 0.000 |
| 2 | F1-C2-O5-C6 59°; C2-O5-C6-C7 87°; C7-N8-C9-C10 -178° | 0.032 |

FC(F)(F)O[C@H]1C[N@@]1C1CC1:

| conformer | shape | energy above the lowest (eV) |
| --- | --- | --- |
| 1 | F1-C2-O5-C6 54°; C2-O5-C6-C7 -170°; C7-N8-C9-C10 -179° | 0.000 |
| 2 | F1-C2-O5-C6 179°; C2-O5-C6-C7 91°; C7-N8-C9-C10 -111° | 0.034 |
+++

3. Moving back and forth, the light is unreasonable. Triangular plum is a light-loving plant, which needs to be cultured outdoors most of the time, and gives strong light before it can bud and blossom. Some flower friends see triangular plum pregnant buds, happy to move to indoor or lack of light to appreciate, a sudden lack of light, or a sudden change in the environment, will inevitably lead to falling buds.

Therefore, the autumn flower bud stage of the plum, the maintenance of more attention, watering dry and wet; continue to maintain adequate light; continuous supply of phosphorus and potassium fertilizer. Only in this way can the triangular plum blossom for a long time and effectively avoid falling flowers and buds.